Project Canterbury

Alexander Gregg, First Bishop of Texas

By His Son, the Late Wilson Gregg

Edited and Extended by the Reverend Arthur Howard Noll.

Sewanee, Tennesee: The University Press, 1912.

Chapter X. The University of the South.

THE Bishop's spring visitations in 1868 lasted until about June, when he set out for Sewanee, Tennessee, being joined en route by a portion of his family from South Carolina. [The official name of the post office at that time was University Place. The name Sewanee was existent, but was applied to a region rather than to a settlement.] He was among those who, by establishing summer homes at Sewanee, helped to realize the dream of the founders of the University of the South, who when asked what a university built in the wilderness was to do for society, replied that it would make its own society--that it would attract to it the most cultivated and refined society to be found anywhere in the South. Bishop Gregg built a cottage and spent every subsequent summer there, with but one exception, until the time of his last illness. He had some distinguished neighbors. Bishops Green and Quintard were early residents of Sewanee; later came Bishop Galleher. General Gorgas, General Shoup and General Kirby-Smith, were also among his neighbors.

He began again his work for the University of the South with which he was associated, as has been [107/108] noted, at the beginning. With his consecration as Bishop of Texas, he became an Episcopal Trustee and as such he attended the meeting of the Board held in Columbia, South Carolina, in 1861. The constituency of the Board was now much changed. Elliott, Polk, Otey and Rutledge had gone, leaving of the original Episcopal Trustees, Atkinson, and Green, with the places of Cobbs and the others supplied or to be supplied.

A charter had been secured for the University and an extensive domain obtained, and upon this domain the corner. stone of the chief building of a group of Academic edifices had been laid in October, 186o. But in the Civil War which followed, Sewanee lay in the track of both of the contending armies, and after the war nothing was left but the charter and the domain; and even the title to the later was imperilled, for it had been conferred upon the condition that a school or college be opened upon it within ten years, and that period was to expire in the year when the Bishop established his summer home in Sewanee.

In the year in which the war was brought to a close, Bishop Quintard of Tennessee, with others, began a movement to resuscitate the plans of the original founders. The movement had already resulted in the reorganization of the Board of Trustees and tentative meetings had been held in 1865, 1866, and 1867; [108/109] and Bishop Quintard, while in England as the guest of the Lambeth Conference in 1867, had succeeded in interesting the influential English Churchmen in the plans for the University and secured the means for opening the school on the 18th of September, 1868. A meeting of the Trustees was attempted in 1868, but was without quorum, and it was upon the motion of Bishop Gregg that the attending Trustees adjourned to meet at New York some time during the sitting of the General Convention of that year.

The University opened with fourteen students in 1868, and these were organized into what was known as the Junior Department. The only University building at the time was St. Augustine's Chapel, a small structure which served as chapel and class-room. The number of students increased within the next few years, and among those of the early years were two of the Bishop's sons. [One of them was the author of this biography,--EDITOR.]

-- a data listing --
~~~
# Crystal structures (calculated, from a machine-learned potential, ±0.05 eV/atom)

### KAlSi3O8
Space group C2 (No. 5), 52 atoms in the conventional cell
Cell: a = 8.572 Å, b = 13.133 Å, c = 7.128 Å, β = 116.08 °
K ×4 at 0.2146 0.4888 0.8696; neighbours 10 O at 2.70–3.37 Å
Al ×4 at 0.7943 0.3829 0.6577; neighbours 4 O at 1.72–1.74 Å
Si ×4 at 0.7887 0.6191 0.6571; neighbours 4 O at 1.59–1.63 Å
Si ×4 at 0.9832 0.8174 0.7728; neighbours 4 O at 1.59–1.63 Å
Si ×4 at 0.9936 0.1862 0.7802; neighbours 4 O at 1.59–1.64 Å
O ×2 at 0.0000 0.8496 0.0000; neighbours 2 Si at 1.62 Å, 2 K at 2.86 Å
O ×2 at 0.0000 0.1441 0.0000; neighbours 2 Si at 1.64 Å, 2 K at 3.00 Å
O ×4 at 0.8672 0.5075 0.7185; neighbours 1 Si at 1.59 Å, 1 Al at 1.74 Å, 2 K at 2.70–3.31 Å
O ×4 at 0.9540 0.6949 0.7382; neighbours 2 Si at 1.62 Å, 1 K at 3.37 Å
O ×4 at 0.9792 0.3064 0.7581; neighbours 1 Si at 1.59 Å, 1 Al at 1.74 Å, 1 K at 3.01 Å
O ×4 at 0.3141 0.3756 0.6107; neighbours 1 Si at 1.60 Å, 1 Al at 1.72 Å, 1 K at 2.78 Å
O ×4 at 0.3269 0.6303 0.5947; neighbours 2 Si at 1.63 Å, 1 K at 3.14 Å
O ×4 at 0.6606 0.3505 0.7710; neighbours 1 Si at 1.59 Å, 1 Al at 1.72 Å, 1 K at 2.93 Å
O ×4 at 0.6694 0.6435 0.7767; neighbours 2 Si at 1.62 Å, 1 K at 3.04 Å
Volume 180.2 Å³ per formula unit, formation energy −3.194 eV/atom

---

### CsYb3
Space group Pm-3m (No. 221), 4 atoms in the conventional cell
Cell: a = 5.903 Å
Cs ×1 at 0.0000 0.0000 0.0000; neighbours 12 Yb at 4.17 Å, 6 Cs at 5.90 Å
Yb ×3 at 0.0000 0.5000 0.5000; neighbours 8 Yb at 4.17 Å, 4 Cs at 4.17 Å
Volume 205.7 Å³ per formula unit, formation energy 0.222 eV/atom

---

### NiB18C4H22
Space group P2_1/c (No. 14), 180 atoms in the conventional cell
Cell: a = 12.318 Å, b = 10.333 Å, c = 13.222 Å, β = 114.99 °
Ni ×4 at 0.2348 0.5617 0.7622; neighbours 3 C at 1.99–2.11 Å, 2 B at 2.09–2.11 Å
B ×4 at 0.0875 0.7032 0.6243; neighbours 2 H at 1.18–1.67 Å, 3 B at 1.74–1.86 Å, 1 C at 1.83 Å
B ×4 at 0.1325 0.8643 0.6766; neighbours 1 H at 1.18 Å, 1 C at 1.69 Å, 4 B at 1.78–1.99 Å
B ×4 at 0.2890 0.8365 0.8068; neighbours 1 H at 1.18 Å, 1 C at 1.58 Å, 3 B at 1.75–1.99 Å
B ×4 at 0.3692 0.6347 0.7210; neighbours 1 H at 1.18 Å, 1 C at 1.65 Å, 3 B at 1.77–1.84 Å
B ×4 at 0.2172 0.6312 0.6076; neighbours 1 H at 1.18 Å, 4 B at 1.78–1.86 Å, 1 Ni at 2.09 Å
B ×4 at 0.1686 0.7966 0.5712; neighbours 1 H at 1.19 Å, 5 B at 1.74–1.81 Å
B ×4 at 0.3199 0.7578 0.6183; neighbours 1 H at 1.19 Å, 5 B at 1.74–1.78 Å
B ×4 at 0.3561 0.4168 0.8588; neighbours 1 H at 1.18 Å, 1 C at 1.69 Å, 3 B at 1.75–1.87 Å
B ×4 at 0.3175 0.3186 0.9495; neighbours 1 H at 1.18 Å, 1 C at 1.69 Å, 4 B at 1.74–1.79 Å
B ×4 at 0.1720 0.3558 0.9304; neighbours 1 H at 1.18 Å, 2 C at 1.70 Å, 3 B at 1.74–1.77 Å
B ×4 at 0.1061 0.4134 0.6965; neighbours 1 H at 1.18 Å, 1 C at 1.70 Å, 3 B at 1.76–1.81 Å
B ×4 at 0.2554 0.3724 0.7121; neighbours 1 H at 1.18 Å, 4 B at 1.78–1.87 Å, 1 Ni at 2.11 Å
B ×4 at 0.3128 0.2556 0.8219; neighbours 1 H at 1.18 Å, 5 B at 1.75–1.80 Å
B ×4 at 0.1577 0.2525 0.7241; neighbours 1 H at 1.18 Å, 5 B at 1.76–1.80 Å
B ×4 at 0.2769 0.8922 0.6778; neighbours 1 H at 1.19 Å, 5 B at 1.75–1.80 Å
B ×4 at 0.4042 0.7996 0.7599; neighbours 1 H at 1.18 Å, 1 C at 1.63 Å, 4 B at 1.77–1.81 Å
B ×4 at 0.1989 0.2161 0.8663; neighbours 1 H at 1.18 Å, 5 B at 1.76–1.78 Å
B ×4 at 0.0733 0.3165 0.7921; neighbours 2 C at 1.60–1.68 Å, 4 B at 1.76–1.79 Å
H ×4 at 0.0607 0.6678 0.7347; neighbours 1 C at 1.12 Å, 1 B at 1.67 Å
H ×4 at 0.4156 0.6747 0.9131; neighbours 1 C at 1.08 Å
~~~

From this small beginning has grown the University, fully equipped, its permanent stone buildings, its alumni to the number of about five thousand, scattered all over the world and occupying prominent positions in every department of life.

The University never had a more faithful or influential member of its Board of Trustees than Bishop [109/110] Gregg. He was Chairman of the very important Committee on Ways and Means until, upon the death of Bishop Green, in 1887, he was made Chancellor by the unanimous vote of the Board of Trustees. [Up to this time the Senior Bishop in the Dioceses connected with the University was the Chancellor by reason of seniority. It is curious to note the following from the Proceedings of the Board for X871. "The Bishop of Texas, in behalf of the Chancellor, offered the following resolution:--Resolved that Article IV of the Constitution which provides that the Senior Bishop, by consecration, of the Dioceses interested in the University, shall be the Chancellor, be so amended as to read: 'Whenever a vacancy shall occur, the Chancellor shall be elected by the Board of Trustees.'" Under the rules the proposed amendment lay over; and was adopted at the next meeting.]

The Bishop of Texas was looked up to on all sides, not only for his wisdom and good judgment on all subjects, but as a pacificator between discordant factions. His deep interest in the University was manifested in his Diocese as well as at Sewanee, and as a result the contributions from the Diocese of Texas for the Theological Department of the University were larger than from any other Diocese in the South; and this continued after the Diocese was reduced in size by the cutting off of two missionary districts, as will be seen in a subsequent chapter.

The late Bishop of Tennessee, in the Memorial Address above alluded to, thus refers to Bishop Gregg's relations to the University:--

[111] "I must in closing call to your minds his devotion to the building up of this University. He was present at a Convocation of the Trustees of a proposed University for the Southern States, at Lookout Mountain on the 4th of July, 1857. He wrote a story of that gathering. Seven Bishops, seven priests and one layman were officially present, but the proceedings were open to the public. Bishop Otey delivered a masterly address and in the course of it he said: 'I must now notice an intimation that this movement wears the appearance of sectionalism. I repel the unfounded suspicion. It is supported by no act or sentiment or word of those who originated this enterprise and have labored for its accomplishment up to the present hour. We affirm that our aim is eminently national and patriotic and as such should commend itself to every lover of his country. We rear this day an altar, not of political schism, but an altar of witness that we are of one faith and household. We contemplate no strife, save a generous rivalry with our brethren as to who shall furnish to this great Republic the truest men and the truest Christians and the truest patriots.' Bishop Gregg in his account of Bishop Otey's address tells us that when the Bishop began to speak of our country and the love all good men bear it, a breeze came to stir the stars and stripes; and still as he proceeded to denounce the thought that we would come with holy words upon our lips to plot mischief against our brethren, the flag waved more proudly than before, seeking the person of the speaker and causing his words to come as it were from the midst of its folds.

[112] "From this day on, Bishop Gregg was faithful in the discharge of every duty connected with the University. Always present at the meetings of the Board of Trustees, he annually presented the claims of the University in his addresses to his Diocesan Convention. In 1867 he says, 'I cannot commend too earnestly to your remembrance and consideration that great enterprise of the University of the South, which has been revived and brought to the general notice of the Church. There is a settled determination to carry on the work, and with God's blessing we trust it will be achieved.' In 1871 he reports to his Convention that the University of the South continues to advance steadily. He expresses his great gratification that two trustees from his Diocese were present at the annual meeting of the Board of Trustees, 'the first time,' he says, 'for several years the Diocese had been represented in the Board at University Place except by myself. The interest throughout the Diocese in this cherished School of Learning is everywhere increasing. Its influence is already beginning to be felt among us for good. I have an abiding confidence that Texas will from year to year do her part and that it will continue to tell for all time to come on the rising generations of the Church as well as on many others throughout her borders.' Again in 1872: 'The Church in Texas is as much interested in the work as that of Tennessee or any other Diocese. It is common property, their cherished heritage bequeathed by the fathers who have fallen asleep. In its corner-stone will be laid a sure foundation for the noblest Christian culture and highest intellectual [112/113] training of the sons of the Church in the South, and the day is not distant when its preeminent claims upon our people will be generally acknowledged.' I have quoted briefly but there is no misunderstanding his position. Everywhere throughout his Diocese he brought the subject before his parishes and missions. He told of the University from house to house. It was my privilege to accompany him on one of his visitations and I remember well the enthusiasm which fired his heart when appealing for the University of the South. And what was the result? Why, with the exception of Tennessee, Texas has sent more students here than any Southern Diocese. She contributed more regularly and largely to the Theological School than any other Diocese.

"On the death of Bishop Green, Bishop Gregg was elected Chancellor of the University. On being conducted to the chair by the Bishop of Northern Texas, he made a brief address and in conclusion said: 'Language fails me fully to express the enthusiasm inspired in my breast at the inception of the University, the hope inspired when the foundation of the University were afterwards laid, or the anxieties subsequently experienced through the day of deepening gloom. Those times of despairing seem to have passed away and I congratulate you on what we now behold.' What he was as the presiding officer of the Board you all know. He was always so gentle and considerate, so thoughtful, so entirely the Christian gentleman that the Board was greatly blessed by his wisdom and the faithful discharge of his duties."

Unrelated to the piece above, a table of results:
'''
Relaxed crystal structure (computed, from a machine-learned potential, ±0.05 eV/atom)

### TaWFe4
Space group P-3m1 (No. 164), 12 atoms in the conventional cell
Cell: a = 4.757 Å, c = 7.803 Å
Ta ×2 at 0.3333 0.6667 0.4285; neighbours 12 Fe at 2.76–2.86 Å, 1 W at 2.92 Å, 3 Ta at 2.96 Å
Fe ×1 at 0.0000 0.0000 0.5000; neighbours 6 Fe at 2.40 Å, 6 Ta at 2.80 Å
Fe ×1 at 0.0000 0.0000 0.0000; neighbours 6 Fe at 2.39 Å, 6 W at 2.78 Å
Fe ×6 at 0.8307 0.1693 0.2491; neighbours 6 Fe at 2.34–2.42 Å, 3 W at 2.72–2.83 Å, 3 Ta at 2.76–2.86 Å
W ×2 at 0.6667 0.3333 0.9464; neighbours 12 Fe at 2.72–2.83 Å, 3 W at 2.87 Å, 1 Ta at 2.92 Å
Volume 76.5 Å³ per formula unit, formation energy -0.049 eV/atom


Relaxed crystal structures (±0.05 eV per atom)

NaZr3TaSi3S3O24
Space group P1 (No. 1), 105 atoms in the conventional cell
Cell: a = 8.839 Å, b = 8.848 Å, c = 22.840 Å, α = 89.92 °, β = 89.54 °, γ = 60.19 °
Na: neighbours 5 to 6 O at 2.22–2.78 Å
Zr: neighbours 6 O at 1.90–2.37 Å
Ta: neighbours 6 O at 1.81–2.26 Å
Si: neighbours 4 O at 1.58–1.68 Å
S: neighbours 4 O at 1.44–1.49 Å
O: neighbours 0 to 1 S at 1.44–1.49 Å, 0 to 1 Zr at 1.90–2.37 Å, 0 to 1 Si at 1.58–1.68 Å, 0 to 1 Na at 2.22–2.78 Å, 0 to 1 Ta at 1.81–2.26 Å
Volume 516.6 Å³ per formula unit, formation energy -94.10 eV per formula unit

---

Li4Co2MnO7
Space group Cm (No. 8), 56 atoms in the conventional cell
Cell: a = 12.286 Å, b = 2.817 Å, c = 13.923 Å, β = 110.42 °
Li ×2 at 0.1345 0.0000 0.2139; neighbours 6 O at 2.01–2.18 Å
Li ×2 at 0.4935 0.5000 0.4904; neighbours 6 O at 2.01–2.20 Å
Li ×2 at 0.8589 0.0000 0.7913; neighbours 6 O at 2.04–2.14 Å
Li ×2 at 0.5629 0.0000 0.3437; neighbours 6 O at 1.89–2.27 Å
Li ×2 at 0.4344 0.0000 0.6450; neighbours 6 O at 2.02–2.12 Å
Li ×2 at 0.7864 0.5000 0.9374; neighbours 6 O at 1.92–2.23 Å
Li ×2 at 0.2295 0.5000 0.0813; neighbours 6 O at 2.03–2.28 Å
Li ×2 at 0.4282 0.0000 0.1471; neighbours 6 O at 1.99–2.10 Å
Mn ×2 at 0.4970 0.5000 0.0023; neighbours 6 O at 1.77–2.01 Å, 2 Mn at 2.82 Å
Mn ×2 at 0.7152 0.0000 0.5720; neighbours 6 O at 1.89–1.94 Å, 2 Mn at 2.82 Å
Co ×2 at 0.3578 0.5000 0.2840; neighbours 6 O at 1.84–1.97 Å
Co ×2 at 0.5723 0.0000 0.8556; neighbours 6 O at 1.90–1.93 Å
Co ×2 at 0.2849 0.0000 0.4283; neighbours 6 O at 1.88–1.96 Å
Co ×2 at 0.6432 0.5000 0.7139; neighbours 6 O at 1.89–1.94 Å
O ×2 at 0.0662 0.5000 0.0923; neighbours 2 Mn at 1.88 Å, 4 Li at 2.06–2.14 Å
O ×2 at 0.4149 0.0000 0.3869; neighbours 3 Co at 1.88–1.96 Å, 3 Li at 2.01–2.10 Å
O ×2 at 0.7781 0.5000 0.6717; neighbours 2 Mn at 1.94 Å, 1 Co at 1.94 Å, 3 Li at 2.08–2.14 Å
O ×2 at 0.4917 0.5000 0.2533; neighbours 1 Co at 1.84 Å, 5 Li at 1.89–2.01 Å
O ×2 at 0.3465 0.5000 0.5304; neighbours 1 Mn at 1.89 Å, 2 Co at 1.96 Å, 3 Li at 2.07–2.12 Å
O ×2 at 0.7013 0.0000 0.8091; neighbours 3 Co at 1.89 Å, 3 Li at 2.04–2.23 Å
O ×2 at 0.6309 0.5000 0.9514; neighbours 2 Co at 1.90 Å, 3 Li at 1.99–2.28 Å, 1 Mn at 2.01 Å
O ×2 at 0.2261 0.5000 0.3341; neighbours 3 Co at 1.89–1.97 Å, 3 Li at 2.06–2.18 Å
O ×2 at 0.5834 0.0000 0.6139; neighbours 1 Mn at 1.90 Å, 2 Co at 1.94 Å, 3 Li at 2.02–2.20 Å
O ×2 at 0.9404 0.5000 0.8979; neighbours 1 Co at 1.91 Å, 2 Mn at 1.97 Å, 3 Li at 2.04–2.15 Å
O ×2 at 0.6529 0.5000 0.4756; neighbours 2 Mn at 1.91 Å, 1 Co at 1.95 Å, 3 Li at 2.04–2.27 Å
O ×2 at 0.5124 0.5000 0.7560; neighbours 3 Co at 1.89–1.93 Å, 3 Li at 2.06–2.11 Å
O ×2 at 0.3660 0.5000 0.0289; neighbours 1 Mn at 1.77 Å, 5 Li at 1.92–2.10 Å
'''

Project Canterbury